AT & Co
A T & Co
Asher S. Taylor
A 0.5
Probably Champagne Wine Bitters, Champagne Soda Bitters or Calisaya Bitters
Amber Cylinder
Provenance: Steven Hubbell Collection

A good many of the AT & Co bottles were found at the legendary 1998 dig at an old 19th-century bottle recycling plant in San Francisco, California. Twenty-five to thirty of these bottles, in various conditions, were found in great-looking shades of amber, olive amber, yellow amber, and yellow-olive. At the same dig, many other western bitters were found in subterranean caches near the AT & Co bottles.
The AT & Co bottles are unusually shaped with a long articulated neck with double reveal rings flanking a barrel shape that is reminiscent of a Dr. Wonser’s U.S.A. Indian Root Bitters bottle. The Dr. Wonser’s was blown at the San Francisco Glass Works, where we believe this bottle was made.

What follows is calculated results that someone left in the text.
# Bond lengths by coordination number (calculated)

| bond | neighbours | average length, median (Å) | average length, middle 80% (Å) | crystals | example |
| --- | --- | --- | --- | --- | --- |
| Cu–F | 4 | 1.90 | 1.88–1.93 | 67 | CuN2F4 |
| Ag–F | 4 | 2.34 | 1.90–2.45 | 48 | AgXe2AsF10 |
| Au–F | 4 | 1.92 | 1.91–2.09 | 58 | Sm2Au5F21 |


- Cu–F: neighbours 6, average length, median 2.01 Å, average length, middle 80% 1.87–2.22 Å, crystals 151, example Li2CuMoF6
- Ag–F: neighbours 6, average length, median 2.37 Å, average length, middle 80% 2.14–2.46 Å, crystals 140, example Rb2AgCoF6
- Au–F: neighbours 6, average length, median 2.09 Å, average length, middle 80% 1.89–2.40 Å, crystals 59, example CsAuF3

-----

## Crystal structure (calculated, machine-learned potential, ±0.05 eV/atom)

### EuRu4Sb12
Space group Im-3 (No. 204), 34 atoms in the conventional cell
Cell: a = 9.261 Å
Eu ×2; neighbours 12 Sb at 3.49 Å, 8 Ru at 4.01 Å
Sb ×24; neighbours 2 Ru at 2.61 Å, 2 Sb at 2.92 Å, 1 Eu at 3.49 Å
Ru ×8; neighbours 6 Sb at 2.61 Å, 2 Eu at 4.01 Å
Volume 397.1 Å³ per formula unit, formation energy -0.387 eV/atom
Same arrangement of atoms: NdRu4Sb12, TbRu4P12, LaRu4P12, NdPt4Ge12

The AT & Co bottles are embossed in a decorative script ‘AT&Co’ on the shoulder which stands for Asher Taylor & Company. This monogram is surrounded by an elongated embossed horizontal oval. The round bottle has an applied tapered top with yet another mouth ring and a smooth base.
Asher S. Taylor is primarily known for being associated with soda water in San Francisco and Sacramento. One of his patents is represented below and reads Asher S. Taylor for an Improvement in Bottling Apparatus, Letters Patent No. 133,068 dated November 12, 1872, San Francisco, California.

Asher Smith Taylor was born in New York sometime around 1810. Asher, like many young men who were looking for adventure and new opportunities, headed west looking for gold. Many had their dreams dashed including Taylor.
The earliest directory listing we see for Asher S. Taylor is in San Francisco in 1854, at which time he was the proprietor of the Jessie Street Soda Factory. From 1854 to 1857, the whereabouts of Taylor is unknown. In 1857, Taylor is found in Sacramento where we see him working for Boley’s Soda Factory on Front Street. A. G. Boley and B. F. Mauldin were early pioneers in Old Sacramento and ran their well-known establishment up until 1860 or so when Boley posted newspaper notices stating that he intended to sell the business.
Taylor left Sacramento for a spell and returned to New York where he got married. By 1866, Taylor was listed as a bitters manufacturer in Sacramento so he was back on the west coast. On June 1, 1868, Asher S. Taylor announced a Limited Copartnership to produce Taylor’s Champagne Wine Bitters (C 122). John M. and Theo J. Milliken were his partners. Having his background in the soda water industry, Taylor also applied for a trademark in 1868 for Champagne Soda Bitters (C 121). Possibly these were the same brand or maybe the soda bitters was a carbonated version of the wine bitters.

Pasted in at this point: simulation data
=====
## Polymorphs of NaFe2Si4O12 (computed, from a machine-learned potential, ±3 kcal/mol)

1) P2, 205.9 Å³ per formula unit, energy above the lowest 0.0 kcal/mol; a = 5.278 Å, b = 8.647 Å, c = 9.299 Å, β = 104.0 °
   Na: 8 O at 2.30–2.86 Å
   Fe: 6 O at 1.78–2.19 Å
   Si: 4 O at 1.58–1.67 Å
   O: 1 to 2 Si at 1.58–1.67 Å, 0 to 2 Fe at 1.78–2.19 Å, 0 to 1 Na at 2.30–2.86 Å
2) C2, 206.5 Å³ per formula unit, energy above the lowest 2.8 kcal/mol; a = 9.573 Å, b = 8.680 Å, c = 5.261 Å, β = 109.2 °
   Na: 8 O at 2.35–2.82 Å
   Fe: 6 O at 1.86–2.11 Å
   Si: 4 O at 1.60–1.66 Å
   O: 1 to 2 Si at 1.60–1.66 Å, 0 to 2 Fe at 1.86–2.11 Å, 0 to 1 Na at 2.35–2.82 Å

---

## Polymorphs of NaFe7P6O24 (±7 meV/atom)

1) P1, 500.1 Å³ per formula unit, energy above the lowest 365 meV/atom; a = 7.013 Å, b = 8.975 Å, c = 9.564 Å, α = 62.8 °, β = 70.7 °, γ = 74.5 °
   Na: 5 O at 2.39–2.98 Å
   Fe: 4 to 5 O at 1.75–2.49 Å
   P: 3 to 4 O at 1.49–1.69 Å
   O: 0 to 2 P at 1.49–1.69 Å, 0 to 3 Fe at 1.75–2.49 Å, 0 to 1 Na at 2.39–2.98 Å, 0 to 1 O at 1.48 Å

2) P1, 411.2 Å³ per formula unit, energy above the lowest 0 meV/atom; a = 6.394 Å, b = 7.953 Å, c = 9.295 Å, α = 105.2 °, β = 108.5 °, γ = 101.6 °
   Na: 8 O at 2.40–2.95 Å
   Fe: 5 to 6 O at 1.89–2.25 Å
   P: 4 O at 1.50–1.57 Å
   O: 1 P at 1.50–1.57 Å, 1 to 2 Fe at 1.89–2.25 Å, 0 to 1 Na at 2.40–2.95 Å

* * *

# MgSn3 polymorphs (computed, machine-learned potential, ±3 kJ/mol)

a) Cmmm, 99.6 Å³ per formula unit, energy above the lowest 1.1 kJ/mol; a = 6.670 Å, b = 8.684 Å, c = 3.437 Å
   Mg (0.000, 0.500, 0.000): 10 Sn at 3.23–3.34 Å, 2 Mg at 3.44 Å
   Sn (0.500, 0.500, 0.000): 10 Sn at 3.23–3.44 Å, 2 Mg at 3.34 Å
   Sn (0.750, 0.750, 0.500): 4 Mg at 3.23 Å, 8 Sn at 3.23–3.44 Å
b) Pm-3m, 99.5 Å³ per formula unit, energy above the lowest 0.0 kJ/mol; a = 4.633 Å
   Mg (0.000, 0.000, 0.000): 12 Sn at 3.28 Å
   Sn (0.500, 0.500, 0.000): 8 Sn at 3.28 Å, 4 Mg at 3.28 Å
c) P6_3/mmc, 99.2 Å³ per formula unit, energy above the lowest 3.8 kJ/mol; a = 6.483 Å, c = 5.450 Å
   Mg (0.667, 0.333, 0.250): 12 Sn at 3.24–3.30 Å
   Sn (0.168, 0.336, 0.250): 8 Sn at 3.22–3.31 Å, 4 Mg at 3.24–3.30 Å
d) Imm2, 101.0 Å³ per formula unit, energy above the lowest 4.7 kJ/mol; a = 3.402 Å, b = 11.299 Å, c = 5.255 Å
   Mg (0.500, 0.500, 0.208): 10 Sn at 3.08–3.41 Å, 2 Mg at 3.40 Å
   Sn (0.500, 0.000, 0.197): 4 Sn at 3.01–3.40 Å, 4 Mg at 3.08–3.18 Å
   Sn (0.000, 0.735, 0.964): 7 Sn at 3.01–3.40 Å, 3 Mg at 3.28–3.41 Å

# Isostructural MgQSn, Q = Pr, Nd, Tb, Dy, Ho, Er and Tm, I4/mmm (No. 139) (±1.2 kcal/mol per atom)

| compound | a (Å) | c (Å) | volume per formula unit (Å³) | Q–Sn distance (Å) | formation energy (kcal/mol) |
| --- | --- | --- | --- | --- | --- |
| MgPrSn | 4.464 | 16.136 | 80.4 | 3.20 | -50 |
| MgNdSn | 4.445 | 16.069 | 79.4 | 3.19 | -49 |
| MgTbSn | 4.364 | 15.804 | 75.3 | 3.13 | -47 |
| MgDySn | 4.356 | 15.763 | 74.8 | 3.12 | -47 |
| MgHoSn | 4.346 | 15.712 | 74.2 | 3.11 | -47 |
| MgErSn | 4.333 | 15.667 | 73.5 | 3.09 | -46 |
| MgTmSn | 4.326 | 15.641 | 73.2 | 3.08 | -44 |

# MgSn4O8 polymorphs (±8 kJ/mol)

A) Cm, 182.8 Å³ per formula unit, relative energy 206.6 kJ/mol; a = 14.903 Å, b = 3.221 Å, c = 10.233 Å, β = 131.9 °
   Mg: 2 O at 2.12 Å
   Sn: 6 O at 2.03–2.20 Å
   O: 3 Sn at 2.03–2.20 Å, 0 to 1 Mg at 2.12 Å
B) R-3m, 180.9 Å³ per formula unit, relative energy 134.6 kJ/mol; a = 6.517 Å, c = 14.751 Å
   Mg: 6 O at 2.11 Å
   Sn: 6 O at 2.08–2.41 Å
   O: 3 Sn at 2.08–2.41 Å, 0 to 1 Mg at 2.11 Å
=====
(end of the data)

Taylor next filed for a trademark for a Calisaya Bitters (C 26.7) manufactured by Asher S. Taylor on July 22, 1869. He was still in Sacramento at this time. This bitters product was most likely put in the AT & Co bottles.

In the 1871 San Francisco Directory, Taylor was listed as an agent for a Sparkling Medicated Gin Bitters (M 65). The 1873 and 1874 San Francisco city directories list him simply as a bitters manufacturer. This proves his interest in bitters but indicates that his previous efforts had failed. Unfortunately, there are no surviving labels or advertising that might link one or more of his bitters to this bottle. There is also no indication that this bottle could have held anything else but bitters.
By 1875, Taylor is not involved in manufacturing bitters. He is listed as a drayman in 1876 working for someone else.
Primary Image: AT &Co bottle imaged by the FOHBC Virtual Museum midwest studio by Alan DeMaison.
Support Images: Examples courtesy of Jeff Wichmann and American Bottle Auctions.
Support: Reference to Bitters Bottles Supplement 3 draft by Carlyn Ring, Bill Ham, and Ferdinand Meyer V
Support: Reference to Antique Western Bitters Bottles by Jeff Wichmann.
Support: Reference to Rabbit Trails: The Twisted Path to Bottle Identification by Bill Lindsey